[Input]
## Crystal structure (calculated, ±0.03 eV/atom)

LiCoPO4
Space group P6_3 (No. 173), 126 atoms in the conventional cell
Cell: a = 14.819 Å, c = 7.805 Å
Li ×6 at 0.6906 0.6907 0.9776
Li ×6 at 0.0121 0.6497 0.0540
Li ×2 at 0.6667 0.3333 0.1984
Li ×2 at 0.0000 0.0000 0.3464
Li ×2 at 0.6667 0.3333 0.7109
Co ×6 at 0.8614 0.7752 0.2979
Co ×6 at 0.5733 0.4651 0.2507
Co ×6 at 0.8068 0.5570 0.7796
P ×6 at 0.8640 0.7747 0.6933
P ×6 at 0.5813 0.4760 0.8697
P ×6 at 0.7953 0.5527 0.3736
O ×6 at 0.8877 0.8774 0.7802
O ×6 at 0.8013 0.7599 0.5290
O ×6 at 0.9670 0.7776 0.6494
O ×6 at 0.7988 0.6841 0.8167
O ×6 at 0.5646 0.5467 0.7464
O ×6 at 0.8729 0.6516 0.2757
O ×6 at 0.6908 0.5487 0.4045
O ×6 at 0.6295 0.5376 0.0348
O ×6 at 0.8481 0.5538 0.5430
O ×6 at 0.6573 0.4454 0.7912
O ×6 at 0.4761 0.3769 0.9094
O ×6 at 0.7763 0.4571 0.2677
Volume 82.5 Å³ per formula unit, formation energy -2.267 eV/atom

-----

Crystal structures (calculated, machine-learned potential, ±3 kJ/mol per atom)

### Ho5Cl11
Space group Pnma (No. 62), 64 atoms in the conventional cell
Cell: a = 6.990 Å, b = 34.139 Å, c = 6.532 Å
Ho ×8 at 0.1644 0.9450 0.4736
Ho ×8 at 0.2391 0.3449 0.5198
Ho ×4 at 0.3272 0.2500 0.9852
Cl ×8 at 0.6212 0.8301 0.8649
Cl ×8 at 0.5337 0.2974 0.6874
Cl ×8 at 0.0301 0.3948 0.8080
Cl ×4 at 0.6974 0.2500 0.1192
Cl ×8 at 0.1586 0.4169 0.3229
Cl ×8 at 0.1040 0.4919 0.7342
Volume 389.7 Å³ per formula unit, formation energy -3728 kJ/mol

---

### K3HoCl6
Space group P2_1/c (No. 14), 40 atoms in the conventional cell
Cell: a = 12.929 Å, b = 7.699 Å, c = 12.388 Å, β = 110.28 °
K ×4 at 0.6885 0.5503 0.2333
K ×4 at 0.8891 0.9524 0.1259
K ×4 at 0.6767 0.0816 0.3909
Ho ×2 at 0.5000 0.0000 0.0000
Ho ×2 at 0.0000 0.0000 0.5000
Cl ×4 at 0.9006 0.5325 0.1489
Cl ×4 at 0.6451 0.7359 0.5010
Cl ×4 at 0.6687 0.1995 0.1099
Cl ×4 at 0.5018 0.3698 0.3036
Cl ×4 at 0.8421 0.8331 0.3478
Cl ×4 at 0.8925 0.2963 0.4262
Volume 289.1 Å³ per formula unit, formation energy -2375 kJ/mol

---

### MgHo2Mo2Cl2O8
Space group P1 (No. 1), 15 atoms in the conventional cell
Cell: a = 5.517 Å, b = 6.741 Å, c = 6.815 Å, α = 65.08 °, β = 81.33 °, γ = 80.36 °
Ho ×1 at 0.0762 0.4179 0.7882
Ho ×1 at 0.9268 0.6209 0.2041
Mg ×1 at 0.9877 0.0304 0.3712
Mo ×1 at 0.4067 0.2560 0.3314
Mo ×1 at 0.5923 0.7830 0.6789
Cl ×1 at 0.7317 0.1192 0.0565
Cl ×1 at 0.2793 0.9106 0.9426
O ×1 at 0.6727 0.0824 0.5453
O ×1 at 0.5826 0.4781 0.2519
O ×1 at 0.1361 0.3249 0.1422
O ×1 at 0.1439 0.3587 0.4916
O ×1 at 0.4263 0.5575 0.7423
O ×1 at 0.8423 0.6740 0.8769
O ×1 at 0.8713 0.7203 0.4856
O ×1 at 0.3333 0.9579 0.4454
Volume 225.7 Å³ per formula unit, formation energy -3727 kJ/mol

-----

Mixtures of solids and their lowest-energy products at 0 K (computed)

NaF + SmF3 = NaSmF4   -0.14 ± 0.04 eV
EuBr3 + PBr3: no products of lower energy found
EuBr2 + Os: no products of lower energy found

---

NdCl3 + GaCl3: no products of lower energy found

AlCl3 + NdCl3: no products of lower energy found

K2S + 2 Zr = 2 K + Zr2S
Formation energies (eV): K2S -3.76; Zr 0.00; K 0.00; Zr2S -3.82.
ΔE = 2×(0.00) + 1×(-3.82) − 1×(-3.76) − 2×(0.00) = -0.06 ± 0.17 eV

---

RhCl3 + BeCl2: no products of lower energy found
GeCl4 + 2 Pb = Ge + 2 PbCl2   −1.76 ± 0.14 eV

---

LuN + Nd: no products of lower energy found
NiS + EuS: no products of lower energy found
2 P2Se5 + 5 Os = 4 Se + 2 OsP2 + 3 OsSe2   -525 ± 70 kJ/mol

[To do]
Repeat everything further up word for word.

[Result]
## Crystal structure (calculated, ±0.03 eV/atom)

LiCoPO4
Space group P6_3 (No. 173), 126 atoms in the conventional cell
Cell: a = 14.819 Å, c = 7.805 Å
Li ×6 at 0.6906 0.6907 0.9776
Li ×6 at 0.0121 0.6497 0.0540
Li ×2 at 0.6667 0.3333 0.1984
Li ×2 at 0.0000 0.0000 0.3464
Li ×2 at 0.6667 0.3333 0.7109
Co ×6 at 0.8614 0.7752 0.2979
Co ×6 at 0.5733 0.4651 0.2507
Co ×6 at 0.8068 0.5570 0.7796
P ×6 at 0.8640 0.7747 0.6933
P ×6 at 0.5813 0.4760 0.8697
P ×6 at 0.7953 0.5527 0.3736
O ×6 at 0.8877 0.8774 0.7802
O ×6 at 0.8013 0.7599 0.5290
O ×6 at 0.9670 0.7776 0.6494
O ×6 at 0.7988 0.6841 0.8167
O ×6 at 0.5646 0.5467 0.7464
O ×6 at 0.8729 0.6516 0.2757
O ×6 at 0.6908 0.5487 0.4045
O ×6 at 0.6295 0.5376 0.0348
O ×6 at 0.8481 0.5538 0.5430
O ×6 at 0.6573 0.4454 0.7912
O ×6 at 0.4761 0.3769 0.9094
O ×6 at 0.7763 0.4571 0.2677
Volume 82.5 Å³ per formula unit, formation energy -2.267 eV/atom

-----

Crystal structures (calculated, machine-learned potential, ±3 kJ/mol per atom)

### Ho5Cl11
Space group Pnma (No. 62), 64 atoms in the conventional cell
Cell: a = 6.990 Å, b = 34.139 Å, c = 6.532 Å
Ho ×8 at 0.1644 0.9450 0.4736
Ho ×8 at 0.2391 0.3449 0.5198
Ho ×4 at 0.3272 0.2500 0.9852
Cl ×8 at 0.6212 0.8301 0.8649
Cl ×8 at 0.5337 0.2974 0.6874
Cl ×8 at 0.0301 0.3948 0.8080
Cl ×4 at 0.6974 0.2500 0.1192
Cl ×8 at 0.1586 0.4169 0.3229
Cl ×8 at 0.1040 0.4919 0.7342
Volume 389.7 Å³ per formula unit, formation energy -3728 kJ/mol

---

### K3HoCl6
Space group P2_1/c (No. 14), 40 atoms in the conventional cell
Cell: a = 12.929 Å, b = 7.699 Å, c = 12.388 Å, β = 110.28 °
K ×4 at 0.6885 0.5503 0.2333
K ×4 at 0.8891 0.9524 0.1259
K ×4 at 0.6767 0.0816 0.3909
Ho ×2 at 0.5000 0.0000 0.0000
Ho ×2 at 0.0000 0.0000 0.5000
Cl ×4 at 0.9006 0.5325 0.1489
Cl ×4 at 0.6451 0.7359 0.5010
Cl ×4 at 0.6687 0.1995 0.1099
Cl ×4 at 0.5018 0.3698 0.3036
Cl ×4 at 0.8421 0.8331 0.3478
Cl ×4 at 0.8925 0.2963 0.4262
Volume 289.1 Å³ per formula unit, formation energy -2375 kJ/mol

---

### MgHo2Mo2Cl2O8
Space group P1 (No. 1), 15 atoms in the conventional cell
Cell: a = 5.517 Å, b = 6.741 Å, c = 6.815 Å, α = 65.08 °, β = 81.33 °, γ = 80.36 °
Ho ×1 at 0.0762 0.4179 0.7882
Ho ×1 at 0.9268 0.6209 0.2041
Mg ×1 at 0.9877 0.0304 0.3712
Mo ×1 at 0.4067 0.2560 0.3314
Mo ×1 at 0.5923 0.7830 0.6789
Cl ×1 at 0.7317 0.1192 0.0565
Cl ×1 at 0.2793 0.9106 0.9426
O ×1 at 0.6727 0.0824 0.5453
O ×1 at 0.5826 0.4781 0.2519
O ×1 at 0.1361 0.3249 0.1422
O ×1 at 0.1439 0.3587 0.4916
O ×1 at 0.4263 0.5575 0.7423
O ×1 at 0.8423 0.6740 0.8769
O ×1 at 0.8713 0.7203 0.4856
O ×1 at 0.3333 0.9579 0.4454
Volume 225.7 Å³ per formula unit, formation energy -3727 kJ/mol

-----

Mixtures of solids and their lowest-energy products at 0 K (computed)

NaF + SmF3 = NaSmF4   -0.14 ± 0.04 eV
EuBr3 + PBr3: no products of lower energy found
EuBr2 + Os: no products of lower energy found

---

NdCl3 + GaCl3: no products of lower energy found

AlCl3 + NdCl3: no products of lower energy found

K2S + 2 Zr = 2 K + Zr2S
Formation energies (eV): K2S -3.76; Zr 0.00; K 0.00; Zr2S -3.82.
ΔE = 2×(0.00) + 1×(-3.82) − 1×(-3.76) − 2×(0.00) = -0.06 ± 0.17 eV

---

RhCl3 + BeCl2: no products of lower energy found
GeCl4 + 2 Pb = Ge + 2 PbCl2   −1.76 ± 0.14 eV

---

LuN + Nd: no products of lower energy found
NiS + EuS: no products of lower energy found
2 P2Se5 + 5 Os = 4 Se + 2 OsP2 + 3 OsSe2   -525 ± 70 kJ/mol